Software Testing for Scientists

Software Testing for Scientists

An straightforward guide to testing strategies for scientific programmers

I am currently reading the book "Software Engineering for Science." It is one giant complaint about how scientists are terrible at writing maintainable code for themselves. I won't go into all the pain, but I do recognize that pain deeply and have written about it elsewhere. Right now I am reading this book hoping to find solutions. So, what's the proposed solution? The book doesn't provide a simple answer, but one recurring topic is "testing, testing, TESTING!" So, let's talk about testing!

Why don't scientists test their code? Well, it turns out that most scientists do not have a software engineering background, yet they find themselves writing code and software for their work. Alternatively, they may collaborate heavily with software engineers, either in academia or in the industry. If you find yourself in this scenario, you probably don't have the time to suddenly obtain a computer science degree, but it's beneficial to learn a few tricks from the professional software development community. As mentioned, the primary skill to acquire is software testing.

(As always I want to repeat that when I talk about "scientists", this may refer to anyone who uses modeling techniques and computational thinking in their daily job. This can include data scientists, requirements engineers, business analysts, financial quants or anyone else. See My Target Audience article.)

I know from experience that scientists often use manual testing strategies. In this article I will share a few simple steps that you can take to improve the correctness of your code, thus making you and all your colleagues trust the results of your work. Without trust, people will stop using the software you develop. That's a shame.

Tests also help to "refactor" the code, you can change the code, quickly check all tests pass, and be confident about your changes. Since your code will change a lot during your work, the peace of mind you gain from knowing everything is working is absolutely worth the effort of learning about a few software test strategies.

Some people even believe that writing tests will make the code more usable, more modular and improve the overall software architecture. So plenty of reasons to test.

There was a time that I didn't write any tests for my code. Several times it was pointed out to me that software testing is a good practice. I never really started, or started only half-heartedly. At some point I was working with a lot of software engineers, and they all got a course in test-driven development (TDD), so I promised to try TDD in a new project. At the start it was painful to change my way of working, but after a while I got the hang of it and I have been writing tests ever since. The main benefit for me is that I do not have to keep the whole codebase in my mind anymore. I can just focus on the a small portion, make it work, and then see if I didn't break anything by running the tests. Before, when I didn't have any tests, I would have to consider all dependent code in my mind, and start checking manually whether those other pieces of code still worked. The tests help me relax and save literal headaches.

Semi-Automated Testing

So the first advice is simple: if you ever find yourself running the same manual tests, for example by executing a function with example inputs and checking that the output matches your expectation, then it's time to automate that manual work by writing explicit tests!

There are many other benefits to automated testing, but the primary reason to get started as an individual is simply to save yourself the effort of running endless scenarios by hand from memory. Manual testing is un-scalable as the code base grows. How can you be sure you didn't break something a colleague of yours is using?

Fully automated testing

Writing tests and running your tests manually is a big step up from having no tests at all. Unfortunately people can forget to run the tests. To increase the confidence in your code, you can automate the tests for every change that is made to your software, and only allow changes that pass the tests.

In our modern age, a junior scientist can single handedly setup an automated testing system, at least for open source projects on Github. In the Julia ecosystem, which is mostly written by scientists, 89% of packages have automated tests.

Unless you are forced to setup infrastructure inside your own organization, automating your test suite should be relatively low effort, yet high reward.

To get you started, you can read my previous article about how to automate your tests and code quality.

Regression Testing

The rest of this article will mostly be about the types of tests you can write. Consider them as best practices if you like.

Regression testing is probably the simplest form of testing, and typically what people do intuitively already in manual testing. It's all about checking that the results of your functions reproduce. Run the code with known inputs and check that the outputs match with expected values. If you have no well known reference, these expected values can come from historical runs of your own code.

Basically all you do is this: f(x,y) == expected_value

Stochastic processes are harder to test this way. You may set a seed to keep the code deterministic. Or check that the output falls within some expected distribution. Or focus on testing the non-stochastic components of your code.

Boundary Testing

Difficult, or rare, uses of the code are often called "corner cases" or "boundary cases", as they exist somewhere on the boundary of what your code can do. People often forget to test these cases, focusing all effort on verifying typical use cases.

Sometimes people call this "good weather" versus "bad weather" testing. Good weather is the typical use of your code, with input data in some normal operating range. Bad weather happens when less expected input data leads to less expected behavior in your code.

Errors are very common corner cases, or "bad weather". Don't forget to test errors. Errors and their messages are extremely important for users and developers of your software to figure out what went wrong and how to fix the mistakes. Junior developers always underestimate the importance of good error messages.

Other corner cases will depend on the domain you are modeling with your code. If you are simulating fluid dynamics in metal pipes typically ranging from 10 cm to 50 cm, but the user may input 500 cm, then you have to consider that corner case. Do you throw an error beyond a certain range, or provide a warning that the behavior may be incorrect, or test the behavior properly even though most users will never go there? These are all decisions to be made by you, the programmer.

Extreme input values can also lead to numerical instabilities, which brings us to the next section.

Numerical instabilities

You may have the most beautiful math and science, but when you write code, you'll have to understand some of the limitations of computer hardware. Mathematical problems may be poorly conditioned, but the numerical algorithms can also be a source errors and mistakes. Numerical instability is about poorly conditioned computer algorithms, even though the math behind it is well conditioned.

For example, a common source of mistakes happens with floating point arithmetic. Be careful with math that uses very big and very small numbers. For example when using 64-bit floating points in Julia, we can get:

'''
# Mixtures of solids and their lowest-energy products at 0 K (calculated)

YBr3 + Ho: no products of lower energy found
3 IrS2 + 4 Al → 3 Ir + 2 Al2S3   −878 ± 40 kJ/mol
2 TmBr3 + 3 Sr → 2 Tm + 3 SrBr2   −573 ± 20 kJ/mol
CsCl + TaCl5 → CsTaCl6   −73 ± 6 kJ/mol
YBr3 + ZnBr2: no products of lower energy found
Rh2Se3 + 3 Cd → 2 Rh + 3 CdSe   −192 ± 30 kJ/mol


2 AlN + Ca3N2 -> Ca3Al2N4   -0.73 ± 0.3 eV
EuI2 + Ta: no products of lower energy found
GeF4 + Hg: no products of lower energy found
PaBr5 + Tl -> PaBr4 + TlBr   -0.91 ± 0.14 eV
ZnO + BeO: no products of lower energy found
ErCl3 + Zn: no products of lower energy found

* * *

## Relaxed crystal structures (calculated, from a machine-learned potential, ±1.2 kcal/mol per atom)

Rb3Pm
Space group Fm-3m (No. 225), 16 atoms in the conventional cell
Cell: a = 10.576 Å
Rb ×8 at 0.2500 0.7500 0.2500
Rb ×4 at 0.0000 0.0000 0.0000
Pm ×4 at 0.5000 0.0000 0.0000
Volume 295.7 Å³ per formula unit, formation energy 43 kcal/mol

PmRh3
Space group P6_3/mmc (No. 194), 8 atoms in the conventional cell
Cell: a = 5.791 Å, c = 4.588 Å
Pm ×2 at 0.6667 0.3333 0.2500
Rh ×6 at 0.3122 0.1561 0.7500
Volume 66.6 Å³ per formula unit, formation energy -34 kcal/mol

Pm2RuRh
Space group Fm-3m (No. 225), 16 atoms in the conventional cell
Cell: a = 6.892 Å
Pm ×8 at 0.7500 0.2500 0.2500
Ru ×4 at 0.5000 0.5000 0.5000
Rh ×4 at 0.5000 0.0000 0.5000
Volume 81.8 Å³ per formula unit, formation energy -41 kcal/mol

PmRh2Sb
Space group Fm-3m (No. 225), 16 atoms in the conventional cell
Cell: a = 6.651 Å
Pm ×4 at 0.0000 0.5000 0.5000
Sb ×4 at 0.0000 0.0000 0.5000
Rh ×8 at 0.2500 0.7500 0.2500
Volume 73.5 Å³ per formula unit, formation energy -66 kcal/mol

PmRh2Tl
Space group Fm-3m (No. 225), 16 atoms in the conventional cell
Cell: a = 6.671 Å
Pm ×4 at 0.5000 0.0000 0.5000
Tl ×4 at 0.5000 0.5000 0.5000
Rh ×8 at 0.7500 0.7500 0.7500
Volume 74.2 Å³ per formula unit, formation energy -51 kcal/mol

PmYRh2
Space group Fm-3m (No. 225), 16 atoms in the conventional cell
Cell: a = 6.862 Å
Pm ×4 at 0.5000 0.5000 0.5000
Y ×4 at 0.0000 0.0000 0.0000
Rh ×8 at 0.7500 0.7500 0.2500
Volume 80.8 Å³ per formula unit, formation energy -71 kcal/mol

* * *

Relaxed crystal structures (calculated, from a machine-learned potential, ±0.7 kcal/mol per atom)

### PrSmSeS
Space group P4/mmm (No. 123), 4 atoms in the conventional cell
Cell: a = 4.137 Å, c = 5.837 Å
Pr ×1 at 0.0000 0.0000 0.0000; neighbours 2 S at 2.92 Å, 4 Se at 2.93 Å
Sm ×1 at 0.5000 0.5000 0.5000; neighbours 2 Se at 2.92 Å, 4 S at 2.93 Å
Se ×1 at 0.5000 0.5000 0.0000; neighbours 2 Sm at 2.92 Å, 4 Pr at 2.93 Å
S ×1 at 0.0000 0.0000 0.5000; neighbours 2 Pr at 2.92 Å, 4 Sm at 2.93 Å
Volume 99.9 Å³ per formula unit, formation energy -209 kcal/mol

### RbK2MoF6
Space group Fm-3m (No. 225), 40 atoms in the conventional cell
Cell: a = 9.188 Å
K ×8 at 0.2500 0.7500 0.7500; neighbours 12 F at 3.26 Å
Rb ×4 at 0.0000 0.0000 0.5000; neighbours 6 F at 2.56 Å
Mo ×4 at 0.5000 0.5000 0.0000; neighbours 6 F at 2.03 Å
F ×24 at 0.0000 0.0000 0.2213; neighbours 1 Mo at 2.03 Å, 1 Rb at 2.56 Å, 4 K at 3.26 Å
Volume 193.9 Å³ per formula unit, formation energy -633 kcal/mol

### ReSe2
Space group P-1 (No. 2), 12 atoms in the conventional cell
Cell: a = 6.586 Å, b = 6.701 Å, c = 6.706 Å, α = 91.87 °, β = 104.98 °, γ = 118.93 °
Re ×2 at 0.0637 0.3151 0.4914; neighbours 6 Se at 2.43–2.62 Å, 1 Re at 2.84 Å
Re ×2 at 0.4871 0.2905 0.4967; neighbours 6 Se at 2.46–2.59 Å, 2 Re at 2.73–2.84 Å
'''
-- end --

>>> 10^10 + 10^-6 - 10^10

>>> 10^10 + 10^-7 - 10^10

In both cases we expect to return the small value in the middle, since x + y - x = y , but that's not what we get. We can find the wrong value of y or even obtain a zero. This kind of issues happen because numbers in computers are represented with a finite accuracy, as a trade-off to limit the amount of allocated memory.

This example may seems silly, but if you do any kind of linear algebra with matrices that contain a wide range of values, you may quickly run into such problems without noticing.

For our testing strategy, one simple take-away from floating point arithmetic is to use approximate equalities instead of identical equality checks, so test that x ≈ 5.0 instead of x == 5.0. What tolerances you find acceptable in your comparisons is another big decision you will have to make.

In general, read a good book like Fundamentals of Numerical Computation to get an idea of the interplay between math and computers.

Toy examples

If you have some complicated, multi-dimensional, multi-physics simulation software, you do not really know how it behaves. Actually you are using the software to figure out how your system behaves. So how can you test the behavior?

~~~
## Crystal structures of MgZnLa2SbO6 (calculated, machine-learned potential, ±7 meV/atom)

A) P1, 166.9 Å³ per formula unit, relative energy 0 meV/atom; a = 5.734 Å, b = 5.825 Å, c = 5.945 Å, α = 67.9 °, β = 81.2 °, γ = 65.1 °
   La: 6 O at 2.34–2.65 Å
   Mg: 4 O at 2.01–2.06 Å
   Zn: 4 O at 1.98–2.03 Å
   Sb: 3 O at 1.99–2.30 Å
   O: 0 to 1 Zn at 1.98–2.03 Å, 0 to 1 Mg at 2.01–2.06 Å, 2 La at 2.34–2.65 Å, 0 to 1 Sb at 1.99–2.30 Å
B) P1, 171.8 Å³ per formula unit, relative energy 42 meV/atom; a = 5.715 Å, b = 5.988 Å, c = 6.223 Å, α = 111.1 °, β = 116.3 °, γ = 93.4 °
   La: 6 O at 2.26–3.30 Å
   Mg: 4 O at 1.95–2.04 Å
   Zn: 4 O at 1.95–2.17 Å
   Sb: 2 O at 2.00 Å
   O: 0 to 1 Zn at 1.95–2.17 Å, 0 to 1 Mg at 1.95–2.04 Å, 2 La at 2.26–3.30 Å, 0 to 1 Sb at 2.00 Å
C) R3, 195.2 Å³ per formula unit, relative energy 106 meV/atom; a = 5.911 Å, c = 19.350 Å
   La: 6 O at 2.27–2.84 Å
   Mg: 3 O at 1.87 Å
   Zn: 3 O at 2.07 Å
   Sb: 3 O at 2.01 Å
   O: 0 to 1 Sb at 2.01 Å, 0 to 1 Zn at 2.07 Å, 2 La at 2.27–2.84 Å, 0 to 1 Mg at 1.87 Å

* * *

## Crystal structures of MgZnNiMnTi4O12 (±13 kJ/mol)

a) R3, 205.4 Å³ per formula unit, relative energy 0.0 kJ/mol; a = 5.057 Å, c = 27.816 Å
   Mg: 6 O at 2.04–2.15 Å
   Ti: 6 O at 1.86–2.10 Å
   Mn: 6 O at 2.08–2.23 Å
   Zn: 6 O at 2.02–2.25 Å
   Ni: 6 O at 2.05–2.11 Å
   O: 2 Ti at 1.86–2.10 Å, 0 to 1 Ni at 2.05–2.11 Å, 0 to 1 Mg at 2.04–2.15 Å, 0 to 1 Mn at 2.08–2.23 Å, 0 to 1 Zn at 2.02–2.25 Å
b) P1, 205.4 Å³ per formula unit, relative energy 1.5 kJ/mol; a = 5.058 Å, b = 5.473 Å, c = 8.766 Å, α = 105.4 °, β = 90.0 °, γ = 117.5 °
   Mg: 6 O at 2.03–2.16 Å
   Ti: 6 O at 1.85–2.12 Å
   Mn: 6 O at 2.07–2.25 Å
   Zn: 6 O at 2.01–2.24 Å
   Ni: 6 O at 2.05–2.12 Å
   O: 2 Ti at 1.85–2.12 Å, 0 to 1 Ni at 2.05–2.12 Å, 0 to 1 Mg at 2.03–2.16 Å, 0 to 1 Mn at 2.07–2.25 Å, 0 to 1 Zn at 2.01–2.24 Å

* * *

## Crystal structures of MgZnO2 (±3 kJ/mol)

A) R-3m, 37.6 Å³ per formula unit, energy above the lowest 0.0 kJ/mol; a = 2.989 Å, c = 14.583 Å
   Mg (0.667, 0.333, 0.333): 6 O at 2.09 Å
   Zn (0.000, 0.000, 0.500): 6 O at 2.13 Å
   O (0.333, 0.667, 0.415): 3 Mg at 2.09 Å, 3 Zn at 2.13 Å

B) P3m1, 47.0 Å³ per formula unit, energy above the lowest 2.9 kJ/mol; a = 3.259 Å, c = 5.113 Å
   Mg (0.667, 0.333, 0.497): 4 O at 1.96–1.98 Å
   Zn (0.000, 0.000, 0.002): 4 O at 1.98 Å
   O (0.667, 0.333, 0.884): 3 Zn at 1.98 Å, 1 Mg at 1.98 Å
   O (0.000, 0.000, 0.390): 3 Mg at 1.96 Å, 1 Zn at 1.98 Å

* * *

## Crystal structures of MgZnRe2O8 (±1.9 kcal/mol)

a) P1, 182.5 Å³ per formula unit, energy above the lowest 15.7 kcal/mol
   Mg: 4 O at 1.92–1.97 Å
   Zn: 5 O at 1.98–2.26 Å
   Re: 4 O at 1.70–1.94 Å
   O: 1 Re at 1.70–1.94 Å, 0 to 1 Mg at 1.92–1.97 Å, 0 to 1 Zn at 1.98–2.26 Å

b) C2/m, 147.0 Å³ per formula unit, energy above the lowest 0.0 kcal/mol
   Mg: 6 O at 2.01–2.11 Å
   Zn: 6 O at 1.97–2.17 Å
   Re: 5 O at 1.79–2.11 Å, 1 Re at 2.63 Å
   O: 1 to 2 Re at 1.79–2.11 Å, 0 to 1 Zn at 1.97–2.17 Å, 0 to 1 Mg at 2.01–2.11 Å
~~~

Well, you can probably compare your code to simpler problems that are well known, like toy models or analytical solutions. Cases where you do know the answer, your code should behave accordingly. If it doesn't match, then you know you have a fundamental error in your code somewhere.

For the more complex cases you are researcher, you cannot check the end result, but you can test all the smaller components of your code. The unknown, untestable behavior probably resides in the interplay between all kinds of known smaller parts. As long as you know the smaller components behave according to known physical and mathematical principles, you have more trust in the aggregate.

(numbers from a calculation from elsewhere)
~~~
Crystal structures (calculated, ±0.05 eV/atom)

H4SO5
Space group P2_1/c (No. 14), 40 atoms in the conventional cell
Cell: a = 7.017 Å, b = 6.907 Å, c = 8.099 Å, β = 106.40 °
H ×4 at 0.2242 0.6176 0.2751
H ×4 at 0.5951 0.8158 0.6006
H ×4 at 0.9050 0.3070 0.9142
H ×4 at 0.2680 0.8342 0.2053
S ×4 at 0.7497 0.6568 0.4563
O ×4 at 0.8346 0.9846 0.0881
O ×4 at 0.6729 0.5664 0.2872
O ×4 at 0.5589 0.7431 0.4902
O ×4 at 0.8837 0.8163 0.4564
O ×4 at 0.2296 0.6975 0.1737
Volume 94.1 Å³ per formula unit, formation energy -1.265 eV/atom

La3MnBi5
Space group P6_3/mcm (No. 193), 18 atoms in the conventional cell
Cell: a = 9.713 Å, c = 6.455 Å
La ×6 at 0.3798 0.0000 0.7500
Mn ×2 at 0.0000 0.0000 0.5000
Bi ×4 at 0.3333 0.6667 0.0000
Bi ×6 at 0.0000 0.2568 0.2500
Volume 263.7 Å³ per formula unit, formation energy -0.850 eV/atom
Same arrangement of atoms: Nd3TiSb5, ScU3Sb5, U3HfSb5, U3TiSb5

Li4Co5Fe3O16
Space group Cm (No. 8), 56 atoms in the conventional cell
Cell: a = 9.643 Å, b = 5.598 Å, c = 9.044 Å, β = 90.38 °
Li ×2 at 0.8321 0.5000 0.8955
Li ×2 at 0.4977 0.5000 0.9987
Li ×2 at 0.4998 0.5000 0.4963
Li ×2 at 0.1657 0.5000 0.3919
Fe ×2 at 0.6699 0.5000 0.2118
Fe ×4 at 0.0846 0.2558 0.7125
Co ×4 at 0.9136 0.2553 0.2130
Co ×2 at 0.8357 0.5000 0.4823
Co ×2 at 0.3295 0.5000 0.7135
Co ×2 at 0.1684 0.5000 0.9856
O ×4 at 0.9204 0.2487 0.6009
O ×2 at 0.9793 0.5000 0.3399
O ×2 at 0.8308 0.5000 0.1050
O ×2 at 0.5010 0.5000 0.3074
O ×2 at 0.5013 0.5000 0.8094
O ×4 at 0.7591 0.2820 0.3419
O ×2 at 0.3353 0.5000 0.0986
O ×2 at 0.6672 0.5000 0.6042
O ×4 at 0.2387 0.2806 0.8410
O ×2 at 0.1649 0.5000 0.6034
O ×4 at 0.0847 0.2470 0.1018
O ×2 at 0.0193 0.5000 0.8417
Volume 244.1 Å³ per formula unit, formation energy -1.505 eV/atom

K5NaRuI2O22
Space group Cc (No. 9), 124 atoms in the conventional cell
Cell: a = 24.916 Å, b = 7.084 Å, c = 11.051 Å, β = 91.41 °
K ×4 at 0.3585 0.8542 0.7831
K ×4 at 0.2486 0.3875 0.8266
K ×4 at 0.4282 0.6968 0.4445
K ×4 at 0.1531 0.2563 0.0760
K ×4 at 0.4880 0.1835 0.6407
Na ×4 at 0.0763 0.8383 0.1953
Ru ×4 at 0.2338 0.2074 0.5091
I ×4 at 0.3513 0.2372 0.5887
I ×4 at 0.1220 0.8464 0.8920
O ×4 at 0.3001 0.3050 0.4545
O ×4 at 0.1504 0.8794 0.0506
O ×4 at 0.4029 0.3605 0.5104
O ×4 at 0.0452 0.9106 0.9743
O ×4 at 0.3809 0.2181 0.7384
O ×4 at 0.0852 0.7732 0.7577
O ×4 at 0.4925 0.5273 0.7568
O ×4 at 0.4821 0.9650 0.8681
O ×4 at 0.3291 0.5104 0.6673
O ×4 at 0.1318 0.0880 0.8508
O ×4 at 0.3662 0.0044 0.5334
O ×4 at 0.0945 0.5658 0.9580
O ×4 at 0.4727 0.1720 0.2179
O ×4 at 0.0764 0.5612 0.0672
O ×4 at 0.2807 0.1613 0.6498
O ×4 at 0.1860 0.7315 0.8525
O ×4 at 0.2652 0.7316 0.6495
O ×4 at 0.2975 0.3657 0.0870
O ×4 at 0.4542 0.3436 0.2332
O ×4 at 0.0468 0.0822 0.0152
O ×4 at 0.2087 0.4171 0.5650
O ×4 at 0.2384 0.0168 0.9529
Volume 487.5 Å³ per formula unit, formation energy -0.669 eV/atom


Crystal structures (±0.05 eV per atom)

### Ag2ZnO4
Space group P2_1/c (No. 14), 28 atoms in the conventional cell
Cell: a = 3.229 Å, b = 10.463 Å, c = 9.838 Å, β = 101.65 °
Zn ×4 at 0.7603 0.1606 0.2352
Ag ×4 at 0.1815 0.3870 0.4400
Ag ×4 at 0.7934 0.6116 0.9181
O ×4 at 0.9030 0.5486 0.1147
O ×4 at 0.5521 0.2440 0.0400
O ×4 at 0.1653 0.0447 0.1288
O ×4 at 0.2538 0.2037 0.7650
Volume 81.4 Å³ per formula unit, formation energy -2.88 eV per formula unit

### NaLaH2S2O9
Space group P3_1 (No. 144), 45 atoms in the conventional cell
Cell: a = 6.994 Å, c = 12.881 Å
Na ×3 at 0.7973 0.6590 0.8424
La ×3 at 0.9140 0.2311 0.0066
H ×3 at 0.4190 0.6574 0.9997
~~~

Reference datasets

Instead of finding simple toy examples, you can also look for reference code and datasets. Either by looking in the literature or by testing against alternative software packages. Your code should do something novel, else you would be using existing software, but there is probably overlap in behavior with other software packages. That overlap in functionality is the part you can check automatically to look for errors in the behavior of your code.

Coverage metrics

Measuring how well your tests cover your source code is not really a testing strategy, but it is really helpful to learn where you can improve your testing strategy. Code that has no corresponding tests yet is low hanging fruit. And while code coverage is no guarantee that your testing strategy is perfect, it is a good first indication for others about how serious you are in your testing. This increases the trust they (and you yourself) may have in your code.

Once you get into code coverage metrics, you can slowly expand to other code quality metrics and tools, to further increase that trust.

Common Sense

A simple way to invent tests is to use your common sense. Let's say you were given a piece of code from a colleague. How would you verify that the code is working properly? What would make you trust that code? Now figure out a way to codify that common sense check into an automated test code. Done!

Most testing strategies are simply common sense. They are best practices found by legions of software developers around the world over the last decades. Stand on the shoulders of all that experience, but don't forget to use your own mind.

Objections to testing

A common objection from scientists, against writing tests, is that their code evolves too fast. They do not really know what to test, because they are using the code to figure out the physics and science. So they say that there is no need to test.

This is not a valid argument I am afraid. Scientists are not really that special. Most professional software developers do not know exactly what their users want. They expect their code to evolve. In The Lean Startup, the whole process of building a (software) company is described as a scientific cycle. Build a product based on assumptions, measure if users want it, learn from that, build some more and continue onwards. It's like a social science experiment, trying to figure out what humans want by building the code. Yet in professional software companies there is always a heavy focus on testing the code.

So I believe that the uncertainty and evolution of the code is no reason against testing. I believe the main reason scientists forgo testing is simply because they are never trained to think about the benefits of software testing. They code as a side project. But if the code is critical to your scientific results, you will be very happy to have the tests to prove the correctness of the code.


I strongly advise to adopt software testing strategies to improve the correctness and reliability of your code. By starting to use some of the techniques I described, researchers can build trust in their software and ensure its quality. Embracing these best practices will not only save time and effort but also enhance the long term research process.